Today’s guest post comes courtesy of strength coach, nutritionist, and researcher, Mike Sheridan. Mike’s written for this site before. His article Is Running Natural? was a big hit and sparked some friendly debate.
This time around he cracks the whip on what the term “intensity” really means.
Intensity = Lift More Weight NOT Lift Weight More
Other than the word functional, ‘intensity’ is one of the most misunderstood terms in fitness. The reason you’re picturing a sweaty out-of-breath person ready to run to the bathroom and puke at any moment, is because we’ve been taught to associate intensity with exhaustion…
…and insanity!
The actual definition of intensity is pushing your muscles to their maximum capacity within the designated training variables. Which means choosing a weight that’s optimal for the given rep range (not too light or heavy) and executing the movement with the proper form and tempo.
For example:
DB Bench Press
6 – 8
Note: the numbers “3010” underneath tempo do actually mean something.
3 = 3s lowering
0 = no pause
1 = 1s explosive concentric/overcoming movement
0 = no pause
If the form and tempo is not there, the weight is too heavy, or exercise choice too challenging. Prompting the trainee to lower the load, or regress to an easier variation of the movement.
Conversely, if the form and tempo are clean, and the trainee is not challenged on the last few reps, they’re encouraged to raise the weight.
This is called ‘progression,’ and it forms the basis of ‘progressive resistance training.’ Also known as, the thing a good chunk of the population thinks they’re taking part in, when they fire up a couple giant circuits of burpee to med ball twist to skipping rope to kettlebell swing to push up to…
Muscle Confusion right?
Along with progression, rest determines the intensity of the workout. But not to the point of exhaustion or depletion that’s common in warehouses and living rooms across the country.
DB Bench Press
6 – 8
Yes, this type of intensity can have you slightly out of breath (especially if you’re super-setting, or pairing two exercises – usually training antagonistic muscle groups – together), but it’s very different than aerobic fatigue.
Instead of tiring you to the point where you can’t do anything, it’s pushing your muscles to their maximum capacity, and giving them adequate rest to perform in a specific training zone.
Although our obsession with exhaustive training has everyone believing we should be exercising continuously, any qualified fitness professional understands that the work-to-rest ratio determines the training zone.
Unrelated to the article above, simulation data:
'''
Reaction energies, computed (isolated molecules, 298.15 K, machine-learned potential, ±0.6 kcal/mol)

{"reaction": "CC(=O)OCS(C)(=O)=O + C ⇌ CC + CS(=O)(=O)COC=O", "heat_of_reaction_kcal_per_mol": 11.0, "delta_g_kcal_per_mol": 10.7, "log10_k": -7.8}
{"reaction": "CC(=O)OCS(C)(=O)=O + ClCl ⇌ CC(=O)OC(Cl)S(C)(=O)=O + Cl", "heat_of_reaction_kcal_per_mol": -26.0, "delta_g_kcal_per_mol": -25.7, "log10_k": 18.8}
{"reaction": "CC(=O)OCS(C)(=O)=O + ClCl ⇌ CS(=O)(=O)COC(=O)CCl + Cl", "heat_of_reaction_kcal_per_mol": -22.3, "delta_g_kcal_per_mol": -21.3, "log10_k": 15.6}
{"reaction": "CC(=O)OCS(C)(=O)=O + O ⇌ CC(=O)O + CS(=O)(=O)CO", "heat_of_reaction_kcal_per_mol": -0.5, "delta_g_kcal_per_mol": -2.1, "log10_k": 1.5}
{"reaction": "C=C(C)CCN=O + C=CC=C ⇌ CC1(CCN=O)CC=CCC1", "heat_of_reaction_kcal_per_mol": -38.3, "delta_g_kcal_per_mol": -22.8, "log10_k": 16.7}
{"reaction": "C=C(C)CCN=O + ClCl ⇌ C=C(C)C(Cl)CN=O + Cl", "heat_of_reaction_kcal_per_mol": -28.9, "delta_g_kcal_per_mol": -28.4, "log10_k": 20.8}
{"reaction": "C=C(C)CCN=O + BrBr ⇌ CC(Br)(CBr)CCN=O", "heat_of_reaction_kcal_per_mol": -28.9, "delta_g_kcal_per_mol": -17.0, "log10_k": 12.5}
{"reaction": "C=C(C)CCN=O + O ⇌ CC(C)(O)CCN=O", "heat_of_reaction_kcal_per_mol": -13.1, "delta_g_kcal_per_mol": -1.8, "log10_k": 1.3}
{"reaction": "C=C(C)CCN=O + [H][H] ⇌ CC(C)CCN=O", "heat_of_reaction_kcal_per_mol": -28.7, "delta_g_kcal_per_mol": -19.8, "log10_k": 14.5}
{"reaction": "C=C(C)CCN=O + C ⇌ C=CCCN=O + CC", "heat_of_reaction_kcal_per_mol": 5.8, "delta_g_kcal_per_mol": 5.0, "log10_k": -3.7}
{"reaction": "C=C(C)CCN=O + Cl ⇌ CC(C)(Cl)CCN=O", "heat_of_reaction_kcal_per_mol": -17.7, "delta_g_kcal_per_mol": -6.2, "log10_k": 4.6}
{"reaction": "C=C(C)CCN=O + O ⇌ CC(CO)CCN=O", "heat_of_reaction_kcal_per_mol": -6.9, "delta_g_kcal_per_mol": 4.5, "log10_k": -3.3}
{"reaction": "C#CC1CCNC(=O)C1 + [H][H] ⇌ C=CC1CCNC(=O)C1", "heat_of_reaction_kcal_per_mol": -40.8, "delta_g_kcal_per_mol": -31.4, "log10_k": 23.0}
{"reaction": "C#CC1CCNC(=O)C1 + ClCl ⇌ C#CC1CCNC(=O)C1Cl + Cl", "heat_of_reaction_kcal_per_mol": -26.7, "delta_g_kcal_per_mol": -26.1, "log10_k": 19.1}
{"reaction": "C#CC1CCNC(=O)C1 + C ⇌ C#C + CC1CCNC(=O)C1", "heat_of_reaction_kcal_per_mol": 5.6, "delta_g_kcal_per_mol": 5.6, "log10_k": -4.1}
{"reaction": "C#CC1CCNC(=O)C1 + ClCl ⇌ C#CC1CC(=O)NC(Cl)C1 + Cl", "heat_of_reaction_kcal_per_mol": -30.8, "delta_g_kcal_per_mol": -30.4, "log10_k": 22.3}
{"reaction": "C[Si](C)(C)CP + ClCl ⇌ C[Si](C)(C)C(P)Cl + Cl", "heat_of_reaction_kcal_per_mol": -27.3, "delta_g_kcal_per_mol": -26.3, "log10_k": 19.3}
{"reaction": "C[Si](C)(C)CP + ClCl ⇌ C[Si](C)(CP)CCl + Cl", "heat_of_reaction_kcal_per_mol": -25.9, "delta_g_kcal_per_mol": -25.3, "log10_k": 18.5}
{"reaction": "CC(N=[N+]=[N-])S(C)(=O)=O + ClCl ⇌ CC(N=[N+]=[N-])S(=O)(=O)CCl + Cl", "heat_of_reaction_kcal_per_mol": -22.7, "delta_g_kcal_per_mol": -21.9, "log10_k": 16.1}
{"reaction": "CC(N=[N+]=[N-])S(C)(=O)=O + ClCl ⇌ CC(Cl)(N=[N+]=[N-])S(C)(=O)=O + Cl", "heat_of_reaction_kcal_per_mol": -25.9, "delta_g_kcal_per_mol": -25.0, "log10_k": 18.4}
{"reaction": "CC(N=[N+]=[N-])S(C)(=O)=O + C ⇌ CC + CS(=O)(=O)CN=[N+]=[N-]", "heat_of_reaction_kcal_per_mol": 7.0, "delta_g_kcal_per_mol": 6.0, "log10_k": -4.4}
{"reaction": "CC(N=[N+]=[N-])S(C)(=O)=O + C#C ⇌ CC(n1ccnn1)S(C)(=O)=O", "heat_of_reaction_kcal_per_mol": -65.4, "delta_g_kcal_per_mol": -52.8, "log10_k": 38.7}
'''
The article goes on here.
And despite the ‘rest makes you weak’ mantra from aerobic instructors, or the ‘no pain no gain’ philosophy of many CrossFitters, we start training a different energy system when rest is too short.
We’re not trying to exhaust the muscle, we’re trying to strengthen and improve it.
When we perform an endless number of muscle contractions (repetitions), we end up building muscular endurance as opposed to hypertrophy or strength.
And start training aerobically, instead of anaerobically.
Compromising our ability to build strength and muscle, and facilitating an overall loss in power and explosiveness. Whether it’s resistance training or not.
Even though shorter rest periods produce a larger hormonal response and more metabolic stress, while longer rest periods allow for more weight to be lifted on subsequent sets, there is still a minimum threshold for proper recovery.
If rest periods are too short, the number of reps declines, the weight lifted declines, and so does the total workout volume.
A 2013 review published in the journal Sports Medicine analyzing research on hypertrophy, concluded that rest periods longer than 1 minute are preferable for maintaining optimal workloads while maintaining some metabolic stress.
So, although metabolic stress is one of the main drivers of hypertrophy, we still need to recover between sets.
Otherwise, any increase in exercise byproducts and growth hormone that gets our muscles all pumped up, is balanced by decreases in mechanical tension and strength capacity.
We don’t want our rest period at a point where it’s difficult to perform as much ‘work’ as would be possible with slightly longer rest. Which means keeping it high enough to maximize the number of successful reps over multiple sets, while still experiencing adequate metabolic stress to stimulate hypertrophy.
Anything below this threshold and we’re turning strength training into endurance training. And anything above that, and we’ll struggle to put on muscle.
As illustrated in the chart above, the magic seems to happen between 90 and 180sec of recovery between sets.
Maximizing hypertrophy (metabolic stress) without sacrificing strength (mechanical tension) on the low end, and maximizing strength without minimizing hypertrophy on the high end.
Plus, it’s maximizing muscle-building hormones (testosterone, IGF-1, gH), with high volume and intensity, while minimizing the muscle-burning hormones (cortisol) associated with excessively short rest periods. AKA Cardio!
You can definitely bring ‘intensity’ to your workouts, but it’s not achieved by doing things faster or longer. Bringing intensity is nailing your rest, and selecting a challenging weight that you can perform with proper form and tempo.
Don’t shorten the rest, or do extra sloppy reps, like the exhausted exerciser. And don’t do partial reps with a weight that’s too heavy, like a bro with an ego.
That’s not intensity, it’s stupidity!
Author’s Bio
Mike Sheridan has been advising on nutrition and fitness for nearly a decade. He developed an obsession for research early in his career as he noticed the immense gap between the scientific evidence and the message to the public.
Mike has helped a tremendous amount of people lose the fat and keep it off without counting calories, doing cardio, or sacrificing their health. His success is due in large part to his philosophy that ‘Transformation Starts With Education;’ not just showing his clients what to do, but teaching them why.
To learn more about training ‘smart’ not ‘hard,’ check out Mike’s new book 1% Fitness. Where, in addition to showing you how to maximize your training results with a minimal commitment to exercise, he delivers 14 weeks of workouts that you can view and track on your smartphone.